# Data
<<<
Crystal structures (computed, from a machine-learned potential, ±3 kJ/mol per atom)

### BaCo2LaO5
Space group P4mm (No. 99), 9 atoms in the conventional cell
Cell: a = 3.970 Å, c = 7.595 Å
Ba ×1; neighbours 12 O at 2.81–3.08 Å
La ×1; neighbours 8 O at 2.49–2.53 Å
Co ×1; neighbours 5 O at 1.79–2.04 Å
Co ×1; neighbours 5 O at 1.99 Å
O ×2; neighbours 2 Co at 2.04 Å, 2 La at 2.49 Å, 2 Ba at 3.08 Å
O ×2; neighbours 2 Co at 2.01 Å, 2 La at 2.53 Å, 2 Ba at 2.94 Å
O ×1; neighbours 2 Co at 1.79–1.99 Å, 4 Ba at 2.81 Å
Volume 119.7 Å³ per formula unit, formation energy -2039 kJ/mol
Same arrangement of atoms: BaCo2GdO5

### BaCo5La4O15
Space group C2/c (No. 15), 100 atoms in the conventional cell
Cell: a = 18.015 Å, b = 5.486 Å, c = 13.299 Å, β = 120.50 °
Ba ×4; neighbours 12 O at 2.63–2.88 Å
La ×8; neighbours 12 O at 2.46–3.02 Å
La ×8; neighbours 12 O at 2.42–3.06 Å
Co ×8; neighbours 6 O at 1.89–1.95 Å
Co ×8; neighbours 6 O at 1.87–2.02 Å
Co ×4; neighbours 6 O at 1.89–1.94 Å
O ×8; neighbours 2 Co at 1.90–2.01 Å, 3 La at 2.52–2.90 Å, 1 Ba at 2.70 Å
O ×8; neighbours 2 Co at 1.89–2.01 Å, 3 La at 2.51–2.96 Å, 1 Ba at 2.88 Å
O ×8; neighbours 2 Co at 1.89–2.02 Å, 3 La at 2.54–2.88 Å, 1 Ba at 2.75 Å
O ×8; neighbours 2 Co at 1.89–2.00 Å, 3 La at 2.53–2.95 Å, 1 Ba at 2.86 Å
O ×8; neighbours 2 Co at 1.93–1.95 Å, 4 La at 2.46–2.97 Å
O ×8; neighbours 2 Co at 1.92–1.94 Å, 3 La at 2.42–3.06 Å, 1 Ba at 2.85 Å
O ×8; neighbours 2 Co at 1.90–1.95 Å, 4 La at 2.46–3.02 Å
O ×4; neighbours 2 Co at 1.87 Å, 2 Ba at 2.63–2.85 Å, 2 La at 2.80 Å
Volume 283.1 Å³ per formula unit, formation energy -5823 kJ/mol

* * *

Crystal structure (computed, from a machine-learned potential, ±0.03 eV/atom)

Li4Co3Fe2Ti3O16
Space group P1 (No. 1), 28 atoms in the conventional cell
Cell: a = 5.686 Å, b = 5.694 Å, c = 9.410 Å, α = 89.82 °, β = 89.87 °, γ = 60.77 °
Li ×1 at 0.3301 0.3274 0.1093
Li ×1 at 0.0119 0.0127 0.0059
Li ×1 at 0.0082 0.0057 0.5019
Li ×1 at 0.6634 0.6648 0.6023
Ti ×1 at 0.1643 0.6596 0.7848
Ti ×1 at 0.6588 0.1682 0.7836
Ti ×1 at 0.8277 0.8276 0.2830
Fe ×1 at 0.3316 0.3346 0.5032
Fe ×1 at 0.6621 0.6631 0.0094
Co ×1 at 0.1713 0.1711 0.7864
Co ×1 at 0.3392 0.8297 0.2870
Co ×1 at 0.8307 0.3378 0.2874
O ×1 at 0.1619 0.6771 0.4003
O ×1 at 0.4822 0.4833 0.6650
O ×1 at 0.3346 0.3344 0.8987
O ×1 at 0.0033 0.0033 0.6877
O ×1 at 0.0040 0.0040 0.1905
O ×1 at 0.6770 0.1635 0.3996
O ×1 at 0.0335 0.4795 0.6620
O ×1 at 0.4792 0.0346 0.6615
O ×1 at 0.8372 0.8376 0.9013
O ×1 at 0.1610 0.1641 0.3903
O ×1 at 0.5152 0.9625 0.1628
O ×1 at 0.9642 0.5123 0.1640
O ×1 at 0.6636 0.6620 0.3951
O ×1 at 0.3260 0.8379 0.8979
O ×1 at 0.5188 0.5157 0.1735
O ×1 at 0.8382 0.3262 0.8980
Volume 265.9 Å³ per formula unit, formation energy -2.197 eV/atom

---

Crystal structures (±0.05 eV/atom)

Li4Co4Fe4TiO18
Space group Pmc2_1 (No. 26), 62 atoms in the conventional cell
Cell: a = 2.832 Å, b = 8.805 Å, c = 23.511 Å
Li ×2 at 0.5000 0.9370 0.9907; neighbours 5 O at 2.07–2.09 Å
Li ×2 at 0.5000 0.9221 0.2052; neighbours 7 O at 2.17–2.25 Å
Li ×2 at 0.5000 0.4423 0.5165; neighbours 5 O at 2.05–2.22 Å
Li ×2 at 0.5000 0.3871 0.2814; neighbours 6 O at 2.10–2.36 Å
Ti ×2 at 0.5000 0.2362 0.3942; neighbours 6 O at 1.88–2.02 Å, 2 Ti at 2.83 Å
Fe ×2 at 0.5000 0.7391 0.3028; neighbours 5 O at 1.89–1.96 Å
Fe ×2 at 0.0000 0.9303 0.5877; neighbours 6 O at 1.78–1.92 Å
Fe ×2 at 0.5000 0.2288 0.1833; neighbours 6 O at 1.92–2.20 Å
Fe ×2 at 0.0000 0.4020 0.9199; neighbours 6 O at 1.79–1.93 Å
>>>

# Task
How many lines before this contain "atom"?

# Answer
9